Ebay anyone?


New member
I've just concluded my first ebay transaction off a seller in America.

it's a second hand washburn mg-74 loaded with SD invader, hot rails and Screaming Demon. (yea it's kinda big for a first buy.)

paypal sux somewhat so i ended up paying 17SGD against my choice. anyway the guitar was very cheap by standards - 177.50USD, shipping at 60USD and insurance at 4.00USD. So total comes to 415SGD.

anyone else wants to share their ebay experience? particularly with musical instruments and equipment? :)
am eyeing sum stuff from there
mainly mesa V-1 n hopefully a PRS standard hehehehe but havent pulled the trigger yet
whoa big stuff there... probably u won't want to be as cheapo as me and use USPS then... no tracking for USPS.
Oops... sorry. Too excited over the cheap shipping rates... Missed your 2nd post.

I see, it's USPS. Usually shipping a guitar from the states (via freight companies) costs about $180 or so...
yep. my friend was complaining that he loses his items via USPS just now... however he's into stamps and stuff... small parcel goods. so yea i guess it's easier to lose small items.

if my guitar got lost though i wouldn't be too worried as it's insured.. as long as no guitar $ back can liao :wink:

buying from ebay is just like a gamble,
the items might reach you or may not.

it still depends on the postage service.
some of the items I bid and won did not arrive
and some took 2 months to arrive.

by the time it arrive with all the handling,
all the knobs on the module are dropped
out of its placings.

better to use airmail than surface mail.

my advice is to buy small items not more than US$300
and use shipping cost more than US$50, less than that
normally is surface mail by boat and it takes at least 8 weeks
to arrive.
yep... somehow i do feel safer with airmail rather than surface... shortens the time to close the transaction as well.
eBay - Gamble purchase?

eBay - Gamble purchase?

oh yeah, definitely. Airmail is safer and faster.

the module I talking about reached me a few days ago;
the shipping charged was only US$26 and the overall cost
with the module itself is about SG$290. It's 35% cost of what
SweeLee is retailing. so in fact it was a gamble!!!

I very glad that it reached me. When I didn't receive the item
after 6 weeks, I email the seller and surprisingly he reply me
that he sent it out. When I got the item, I replied to the seller
that it reached me.

Some tips on bidding and buying on eBay:
(these are in fact tips from eBay but I used them
even before reading these tips in eBay - it's all common sense)
1) Ask questions about postage and cost
2) Ask about the specs and features of the item, see if seller can answer
them even if you know the item specs and features - testing game !??
3) Read seller past feedback - up to yourself to judge
4) Get to know seller by corresponding, see if this guy is trustworthy

Payment - PayPal and BidPay
After some transactions with the US and Europe,
I realised US may be a bit skeptical whereas Europeans seem
more trustworthy. But doesn't mean Americans are all untrustworthy.
However, due to the GBP (pound) exchange rate,
it's more expensive to buy from UK for the shipping.

Most of my transactions are paid via PayPal which so far is pretty safe.
There are sellers who demand int'l payment by only BidPay because
they claim PayPal doesn't honour the seller. I believe this is the system
flaw where buyer can demand a refund when they claim item is not receive.
This answers the mystery behind all the funny emails I receive from aboard
asking to buy items from my class. ads requesting to pay through a client
of his with all sorts of funny scenario.

Anyway, my claim is buying from eBay is still a gamble !!!
I agree it's always a gamble buying stuff you can't see/touch/test...be it ebay or online stores. But I guess there's always some form of excitment/satisfaction derived from there as well *lol*

So far I've order effects pedals, pickups, guitar parts, and 2 guitars from ebay/online store and I realised it all boils down to 3 things:

1) Communication - really vital. Like what's previously mentioned, email the seller for all the details, get quotes for shipping, method, freight companies, time taken, form of payment accepted, etc. Then maintain communication. Email him and ask for confirmation whenever you make the payment (whether he receives it or not), email and ask him when he ships it out, get tracking number, email him again when you receive the item, etc

2) Shipping - Choose carefully the mode of shipping...unless the seller really overcharges the shipping by a huge margin, it's good to pay for reliable shipping services (unless you wanna take the risk). USPS is quite alright although not top notched. I've got item that didn't arrive in months and we thought it was lost, so the seller re-sent it again...then the previous item resurfaced...now I've got 2 pedalcases for the price of one cos the seller blur lah, sent by surface mail for the earlier item *LOL*)

Also, do check up the USPS website or the freight companies' site to double check the rates just to make sure the seller doesn't overcharge.

3) Luck - okay..this one only divine powers can help you liao *lol* Cos sometimes, items do get lost, take extended time to reach, end up in bad condition after shipping, or item ended up not to your liking, etc. But points 1 and 2 done right, it'll minimise on the overall disappointment :)

The internet is a great place to get stuff not available here and it's an interesting experience to do online shopping too. heh. You'd encounter all sorts of interesting people and the way they work. Oh, the anticipation of waiting for your items to arrive is damn shiok siah! *LOL*

Okay, I'm getting out of point :lol:

if possible, ask the seller to dismantle the neck from the body to shave off a huge amount from the volumetric weight. I've shipped a bass from USA via USPS for about USD$75 as compared to more than twice for FedEx or UPS. of course, i've forgone the hardcase... but that's fine by me.
Ordered Native Instruments' Reaktor Session from a seller at a very good price - the seller had high postive ratings. That was almost 2 years ago - and I still have yet to receive it. Got an email from another buyer asking whether I received it - because he hadn't receive it either. Complained to Ebay - nothing done. No refund. That was the first and last time I got something off Ebay.
Korg Wavestation SR

Korg Wavestation SR:
My first overseas eBay purchase from Bali, Indonesia.
The seller runs a music production company and has a website,
so I trusted him. The item reached within a week with an airmail postage
charge of US$48. It came bundle with a Opcode4 MIDI interface
which is useless for me as it can only runs on a Mac - too bad *sigh*

Other items:
Roland SRJV expansion cards
Yamaha MCD64, 32 RAM cards
Owner's manual - too lazy to print from pdf file?!
Sound Editor/Librarian software - somehow good...
Obscure music CDs - casing sure to crack after miles of airmail handling!
Music mags - shipping more expensive than the mags, paper weighs heavy.
a good place to get past historical isuues.

Good luck to ALL for your online gambling purchase,
I'm still waiting for some items to arrive !!! Hopefully not lost...

Life is a series of hello and goodbyes...
Billy Joel - Say goodbye to Hollywood
Dunt Worry Thor. It will reach here safely.

I dun't really have that much ebay experiences.I've so far bought CDS for the past 4 months from ebay. 3 times altogether.Everyting went ok and smooth. My first cd was kreator's enemy of god.The cd was sealed but the jewel case cracked badly inside the seal. Not much of a suprise i guess. The bubble bag didnt came much of a use.

I'm getting an ibanez RG220 now from ebay also.Really nervous, i hope it reaches here safe.My shipping costs is 70 dollars via airmail taking 4-10 days said the seller. :D
ah nice... haha we're all waiting...

did u unbolt ur neck? for shipping savings and safety reasons i decided to ask the seller to unbolt the guitar.
no offense ... i wanted to get a stingray badly from ebay but after i read Ed roman's anti ebay posts ... i was put off

and beware. alot of ebay guitar posters are highly dubious ... once i saw a fradulent fender.

i mean.. OK u got a fender neck there... but everything else on the bass wasnt a fender. the particular model was the fender bullet bass ... highly dubious ..
That's why you must know your stuff well... do research, research and more research Info's everywhere...plenty of resources online :p And when in doubt, ask lots of questions and ask the seller to send you more pics.

Give each line further on that contains "isolated".

____________
Bond dissociation enthalpies (computed, isolated molecules, 298.15 K, from a machine-learned potential, ±0.02 eV):

**N#Cc1ccc(-c2ccccc2)cn1**

bond,radicals formed,bond dissociation enthalpy (eV)
C-C,[C]#N + [c]1ccc(-c2ccccc2)cn1,5.494
C-C,N#Cc1cc[c]cn1 + [c]1ccccc1 (phenyl radical),5.178
C-H,N#Cc1[c]cc(-c2ccccc2)cn1 + [H] (hydrogen atom),4.959
C-H,N#Cc1ccc(-c2cc[c]cc2)cn1 + [H] (hydrogen atom),4.909
C-H,N#Cc1ccc(-c2c[c]ccc2)cn1 + [H] (hydrogen atom),4.901
C-H,N#Cc1c[c]c(-c2ccccc2)cn1 + [H] (hydrogen atom),4.893
C-H,N#Cc1ccc(-c2[c]cccc2)cn1 + [H] (hydrogen atom),4.887
C-H,N#Cc1ccc(-c2ccccc2)[c]n1 + [H] (hydrogen atom),4.660

**c1nc2cnnnc2[nH]1**

bond,radicals formed,bond dissociation enthalpy (eV)
C-H,[c]1nc2cnnnc2[nH]1 + [H] (hydrogen atom),5.049
C-H,[c]1nnnc2[nH]cnc12 + [H] (hydrogen atom),4.683
N-H,C1=Nc2cnnnc2[N]1 + [H] (hydrogen atom),4.679

**O=CCNC(=O)Cc1ccccc1**

bond,radicals formed,bond dissociation enthalpy (eV)
C-H,O=CCNC(=O)Cc1cc[c]cc1 + [H] (hydrogen atom),4.902
C-H,O=CCNC(=O)Cc1c[c]ccc1 + [H] (hydrogen atom),4.890
C-H,O=CCNC(=O)Cc1[c]cccc1 + [H] (hydrogen atom),4.890
N-H,O=CC[N]C(=O)Cc1ccccc1 + [H] (hydrogen atom),4.815
C-C,[CH2]C(=O)NCC=O + [c]1ccccc1 (phenyl radical),4.323
C-N,[NH]CC=O + O=[C]Cc1ccccc1,4.286
C-H,O=[C]CNC(=O)Cc1ccccc1 + [H] (hydrogen atom),3.931
C-N,[CH2]C=O + [NH]C(=O)Cc1ccccc1,3.926
C-H,O=CCNC(=O)[CH]c1ccccc1 + [H] (hydrogen atom),3.845
C-H,O=C[CH]NC(=O)Cc1ccccc1 + [H] (hydrogen atom),3.465
C-C,[CH]=O (formyl radical) + [CH2]NC(=O)Cc1ccccc1,3.355
C-C,O=[C]NCC=O + [CH2]c1ccccc1 (benzyl radical),3.344
____________

Bond dissociation enthalpies (computed, isolated molecules, 298.15 K, from a machine-learned potential, ±0.02 eV):